Hangzhou Hotec Cleaning Technology Co., Ltd.
Hangzhou Hotec Cleaning Technology Co., Ltd.

How to Choose the Best Gym Hand Dryers?

Posted on May 08 , 2023 by HOTEC
How to Choose the Best Gym Hand Dryers?

As a gym owner, providing your clients with a clean and hygienic environment is a top priority. Choosing the right hand dryers for your gym is an important decision that can impact your clients' experience. In this article, we'll discuss how to choose the best gym hand dryers for your facility.

Factors to consider when choosing a gym hand dryer

Speed: One of the most important factors to consider is the speed of the hand dryer. Clients don't want to spend too much time drying their hands, so choosing a hand dryer with a quick drying time is important. Look for hand dryers that can dry hands in under 15 seconds.

Noise level: Another important factor to consider is the noise level of the hand dryer. Loud hand dryers can be disruptive to clients and can make it difficult for them to hear music or instructions during their workout. Look for hand dryers with noise levels below 85 decibels.

Hygiene: Hygiene is always a concern in gyms. Look for hand dryers that have touchless sensors, so clients don't have to touch the dryer with their hands. This can help to reduce the spread of germs and bacteria.

Durability: Gym hand dryers will be used frequently and will need to withstand heavy usage. Look for hand dryers that are made from durable materials and are designed to withstand frequent use.

Energy efficiency: Energy efficiency is an important consideration for gym owners who want to keep their operating costs down. Look for hand dryers that are energy efficient and have low operating costs.

Types of gym hand dryer

There are several types of hand dryers to choose from when outfitting your gym. These include:

Jet air dryers: Jet air dryers use high-speed air to dry hands quickly. They are very efficient and can dry hands in as little as 10 seconds. However, they can be loud and can spread bacteria and germs if they are not cleaned properly.

Traditional hand dryers: Traditional hand dryers use heated air to dry hands. They are typically slower than jet air dryers, but they are quieter and can be more hygienic if they have touchless sensors.

Dual-flow hand dryers: Dual-flow hand dryers use a combination of heated air and high-speed air to dry hands quickly. They are quieter than jet air dryers and can be more hygienic if they have touchless sensors.

Next comes numbers from a calculation. The text continues afterwards.
____________
# Electron affinities of radicals (calculated, gas phase, 298.15 K, from a machine-learned potential, ±0.5 kcal/mol)

| radical | anion | electron affinity (kcal/mol) |
| --- | --- | --- |
| CSCOC(=O)[C](O)OC(C)=O | CSCOC(=O)[C-](O)OC(C)=O | 35.8 |
| [CH2]C(=O)OC(O)C(=O)OCSC | [CH2-]C(=O)OC(O)C(=O)OCSC | 52.9 |


**Deprotonation enthalpies of CS(=O)(=O)CC(Br)C(F)F, calculated (isolated molecules, 298.15 K, from a machine-learned potential, ±0.5 kcal/mol)**

| ion formed | atom | deprotonation enthalpy (kcal/mol) |
| --- | --- | --- |
| [CH2-]S(=O)(=O)CC(Br)C(F)F | C | 352.4 |
____________

Paper towel dispensers: Paper towel dispensers are a popular option in gyms because they are very hygienic and can be recycled. They are also quiet and do not spread bacteria and germs like hand dryers can. However, they do require regular restocking, which can be time-consuming.

Choosing the best gym hand dryers is an important decision for gym owners. When choosing hand dryers, consider factors such as speed, noise level, hygiene, durability, and energy efficiency. There are several types of hand dryers to choose from, including jet air dryers, traditional hand dryers, dual-flow hand dryers, and paper towel dispensers. Each type has its pros and cons, so it's important to choose the one that best meets the needs of your clients and your gym. By choosing the right hand dryers, you can help to create a clean, hygienic, and efficient gym environment that your clients will appreciate.